This is a good question. Building statistical model does not only rely on the quality and quantity of your data, but also plays into the experience and expertise of the statistical analyst or whoever is conducting the model development. Good statistical model development depends on a combination of factors and not solely what you see when you click run to execute a particular statistical model whether that statistical test is a mixed regression, generalized regression, logistic model, etc.
To determine whether or not you have the right data to perform a specific set of statistical model, you first need to conduct series of exploratory data analysis and visualization. Doing this initial process once your data is manipulated and shaped in that way you want it to work relative to whether or not you are using R, SPSS, STATA, SAS, JMP Pro 12, etc allows you to identify links and relationships as well as those that are significant or not within your datasets. You could series of bi-variate analysis, multi-variate analysis, stepwise, relationships plots, etc to visualize your data and to identify salient relationships. Doing this also allows you to see if your data is normally distributed or not and whether or not you need to do some data transformation (data mining) in exponential, quadratic, cubic terms, etc to and how to control outlier as they might impact your model if no system is put in place to control the effects of outliers. Sometimes, leaving outlier in the datasets in relevant, but you can only do these once you've done preliminary data exploration and visualization even being starting the actual model development.
[calculated results, not part of this article]
'''
# Crystal structures (computed, ±1.2 kcal/mol per atom)

Nd2Ir3Ge3
Space group C2/m (No. 12), 16 atoms in the conventional cell
Cell: a = 4.409 Å, b = 4.409 Å, c = 14.440 Å, β = 90.09 °
Nd ×4 at 0.0013 0.5000 0.7549; neighbours 5 Ir at 3.04–3.68 Å, 8 Nd at 3.12–4.41 Å, 5 Ge at 3.14–3.54 Å
Ge ×4 at 0.4994 0.5000 0.3998; neighbours 4 Ir at 2.64 Å, 4 Nd at 3.14 Å
Ge ×2 at 0.0000 0.5000 0.0000; neighbours 8 Ir at 2.62–2.64 Å, 2 Nd at 3.54 Å
Ir ×4 at 0.4979 0.5000 0.0997; neighbours 4 Ge at 2.62–2.64 Å, 5 Ir at 2.88–3.12 Å, 4 Nd at 3.04 Å
Ir ×2 at 0.0000 0.5000 0.5000; neighbours 8 Ge at 2.64 Å, 4 Ir at 3.12 Å, 2 Nd at 3.68 Å
Volume 140.4 Å³ per formula unit, formation energy -69 kcal/mol

Na2YTiP3O12
Space group Cc (No. 9), 76 atoms in the conventional cell
Cell: a = 15.211 Å, b = 8.891 Å, c = 8.913 Å, β = 123.45 °
Na ×4 at 0.5168 0.0974 0.7692; neighbours 8 O at 2.30–2.87 Å
Na ×4 at 0.2548 0.2130 0.5111; neighbours 5 O at 2.29–2.60 Å
Y ×4 at 0.1093 0.2459 0.0638; neighbours 6 O at 2.11–2.23 Å
Ti ×4 at 0.3962 0.2608 0.9480; neighbours 6 O at 1.86–2.15 Å
P ×4 at 0.1443 0.3731 0.7267; neighbours 4 O at 1.50–1.56 Å
P ×4 at 0.4852 0.4524 0.7445; neighbours 4 O at 1.49–1.59 Å
P ×4 at 0.3661 0.9054 0.7735; neighbours 4 O at 1.51–1.59 Å
O ×4 at 0.1201 0.3655 0.8688; neighbours 1 P at 1.50 Å, 1 Y at 2.12 Å, 1 Na at 2.44 Å
O ×4 at 0.0429 0.0502 0.9066; neighbours 1 P at 1.49 Å, 1 Y at 2.11 Å
O ×4 at 0.9557 0.3549 0.9563; neighbours 1 P at 1.51 Å, 1 Y at 2.20 Å, 1 Na at 2.44 Å
O ×4 at 0.3822 0.1485 0.1203; neighbours 1 P at 1.59 Å, 1 Ti at 1.94 Å, 1 Na at 2.78 Å
O ×4 at 0.4288 0.4419 0.0723; neighbours 1 P at 1.59 Å, 1 Ti at 1.86 Å
O ×4 at 0.5477 0.1938 0.0502; neighbours 1 P at 1.56 Å, 1 Ti at 2.05 Å, 1 Na at 2.44 Å
O ×4 at 0.2648 0.1539 0.2437; neighbours 1 P at 1.51 Å, 1 Y at 2.16 Å, 1 Na at 2.53 Å
O ×4 at 0.0634 0.1550 0.2449; neighbours 1 P at 1.52 Å, 1 Y at 2.23 Å, 2 Na at 2.36–2.60 Å
O ×4 at 0.1630 0.4627 0.2086; neighbours 1 P at 1.51 Å, 1 Y at 2.21 Å, 1 Na at 2.62 Å
O ×4 at 0.2440 0.2808 0.7799; neighbours 1 P at 1.55 Å, 1 Ti at 1.95 Å, 1 Na at 2.56 Å
O ×4 at 0.3995 0.3600 0.7443; neighbours 1 P at 1.54 Å, 1 Ti at 2.04 Å, 2 Na at 2.41–2.87 Å
O ×4 at 0.3654 0.0783 0.7673; neighbours 1 P at 1.54 Å, 1 Ti at 2.15 Å, 2 Na at 2.29 Å
Volume 251.4 Å³ per formula unit, formation energy -1265 kcal/mol

KSi2N3
Space group Cmc2_1 (No. 36), 24 atoms in the conventional cell
Cell: a = 9.465 Å, b = 5.640 Å, c = 4.989 Å
K ×4 at 0.0000 0.8514 0.5177; neighbours 10 N at 2.67–3.01 Å
Si ×8 at 0.6745 0.8588 0.5103; neighbours 4 N at 1.66–1.79 Å
N ×8 at 0.7386 0.8815 0.1753; neighbours 3 Si at 1.78 Å, 3 K at 2.73–3.01 Å
N ×4 at 0.0000 0.6720 0.0232; neighbours 2 Si at 1.66 Å, 4 K at 2.67–2.95 Å
Volume 66.6 Å³ per formula unit, formation energy -149 kcal/mol

Cu4AsClO6
Space group Pbcm (No. 57), 48 atoms in the conventional cell
Cell: a = 5.399 Å, b = 11.080 Å, c = 10.243 Å
Cu ×8 at 0.2313 0.9486 0.0417; neighbours 4 O at 1.94–2.39 Å, 1 Cl at 2.37 Å
Cu ×4 at 0.0342 0.1498 0.2500; neighbours 4 O at 1.92–1.96 Å
Cu ×4 at 0.1459 0.4137 0.2500; neighbours 4 O at 1.93–1.98 Å, 2 Cl at 2.56–2.86 Å
As ×4 at 0.3210 0.2500 0.0000; neighbours 4 O at 1.67–1.70 Å
Cl ×4 at 0.6185 0.3916 0.2500; neighbours 4 Cu at 2.37–2.86 Å
O ×8 at 0.1244 0.2775 0.1260; neighbours 1 As at 1.70 Å, 2 Cu at 1.96 Å
O ×8 at 0.0476 0.9690 0.6205; neighbours 4 Cu at 1.92–1.95 Å
O ×8 at 0.4825 0.1264 0.0392; neighbours 1 As at 1.67 Å, 2 Cu at 1.94–2.39 Å
'''
(end of the data)
The residual plot is not the only sole determinant that explains a good model that fits your dataset. You could look at the results of ANOVA, R Square values of the training set (model itself) versus those of the model validation and test. The R Square value doesn't tell you whether or not your model variances is statistically significance. It only explains the portion of variability that is explain by the predictor variables of the response.
Similarly, there are other relevant statistical results once you run your model that explains whether or not your model fits well with the data. You might want to look at the prediction profile, you variable importance plot (VIP), the parameter estimates results to see, how each parameter used in the model correlates with others.
I hope this helps in someways. But in all, you choice of a statistical model given a set of datasets will depend on the data quality and quantity, your experience and expertise in data mining, exploration, visualization, and analysis as well as your technical understanding of statistical models development.